Material.
One bond to hydrogen stretched or pressed: computed positions (Å) and forces (eV/Å, ±0.009); atoms in the order of the SMILES, hydrogens last

molecule,bond,relaxed length (Å),length (Å),"force on H, away from its neighbour (eV/Å)",energy above the relaxed shape (eV)
CC#CCOC(=O)/C=C\N(C)C,C11–H20,1.09,1.20,-2.65,0.16
CS(=O)(=O)C[C@@H](N)c1ccc(C#N)cc1,C1–H17,1.09,1.00,3.77,0.15
O=C(Cc1cccs1)/N=C\Br,C5–H14,1.07,1.18,-2.82,0.17
c1ccc(Cn2cccc2)cc1,C10–H21,1.08,1.40,-4.98,1.08
CS/C=C(\C)c1ccc(N)cc1,C1–H13,1.09,1.20,-2.64,0.16
CC(=O)C=C=CC(C)(C)C,C9–H20,1.09,0.96,6.31,0.36

CC#CCOC(=O)/C=C\N(C)C:

atom x y z Fx Fy Fz
C1 -3.41 4.49 2.11 0.01 0.01 0.01
C2 -2.89 3.34 1.37 0.01 -0.01 0.00
C3 -2.46 2.40 0.76 0.00 0.00 -0.01
C4 -1.96 1.26 0.01 -0.01 0.01 0.01
O5 -0.58 1.06 0.35 0.01 -0.01 0.00
C6 0.01 0.04 -0.33 -0.04 -0.02 -0.03
O7 -0.60 -0.63 -1.13 0.01 0.05 0.01
C8 1.43 -0.02 -0.01 0.03 -0.01 -0.01
C9 2.31 -0.99 -0.36 -0.03 0.02 0.00
N10 2.11 -2.26 -0.77 -0.14 -0.07 0.00
C11 0.85 -2.96 -0.59 -1.32 0.26 -1.95
C12 3.18 -3.00 -1.40 0.02 0.00 -0.03
H13 -4.40 4.28 2.51 -0.01 0.00 0.00
H14 -3.47 5.37 1.48 0.00 0.00 0.00
H15 -2.75 4.72 2.95 -0.01 0.00 -0.01
H16 -2.53 0.36 0.23 0.00 0.00 0.00
H17 -2.04 1.43 -1.07 0.00 0.00 0.00
H18 1.84 0.86 0.46 0.00 0.00 0.00
H19 3.36 -0.74 -0.28 0.01 0.00 0.00
H20 0.13 -2.85 -1.54 1.58 -0.27 2.11
H21 1.08 -4.01 -0.42 -0.04 -0.01 -0.07
H22 0.34 -2.56 0.27 -0.07 0.03 -0.08
H23 4.11 -2.44 -1.31 -0.01 0.00 0.01
H24 3.30 -3.97 -0.93 0.00 -0.01 0.01
H25 2.97 -3.15 -2.46 -0.01 0.00 0.00

CS(=O)(=O)C[C@@H](N)c1ccc(C#N)cc1:

atom x y z Fx Fy Fz
C1 -0.16 4.03 -1.08 -0.36 0.90 3.45
S2 -1.18 2.83 -0.27 -0.01 0.05 0.05
O3 -2.40 2.72 -1.02 0.03 0.00 0.00
O4 -1.23 3.15 1.12 -0.01 -0.02 0.01
C5 -0.26 1.32 -0.46 -0.01 0.00 0.01
C6 -1.05 0.14 0.13 0.00 0.01 0.00
N7 -2.10 -0.25 -0.81 0.01 0.00 0.01
C8 -0.09 -1.01 0.36 -0.01 0.02 0.02
C9 0.55 -1.14 1.59 -0.03 0.03 -0.02
C10 1.47 -2.15 1.80 0.03 -0.02 0.04
C11 1.76 -3.05 0.77 0.00 -0.02 -0.01
C12 2.71 -4.11 0.99 -0.07 0.08 -0.02
N13 3.48 -4.95 1.16 0.05 -0.06 0.01
C14 1.12 -2.93 -0.46 0.02 -0.02 -0.02
C15 0.20 -1.91 -0.67 0.02 -0.02 0.00
H16 -0.69 4.97 -0.99 -0.01 0.01 0.07
H17 -0.05 3.78 -2.04 0.39 -0.95 -3.63
H18 0.80 4.09 -0.57 -0.03 0.01 0.05
H19 -0.08 1.15 -1.52 0.01 0.00 -0.01
H20 0.67 1.46 0.07 0.00 0.01 0.00
H21 -1.43 0.45 1.11 0.00 -0.01 -0.01
H22 -2.70 0.55 -1.00 0.00 0.00 0.00
H23 -2.67 -0.97 -0.40 0.00 0.00 0.00
H24 0.32 -0.45 2.39 0.00 -0.01 -0.01
H25 1.96 -2.26 2.76 -0.01 0.00 -0.02
H26 1.35 -3.63 -1.25 -0.01 0.01 0.02
H27 -0.31 -1.81 -1.61 -0.01 0.00 -0.01

O=C(Cc1cccs1)/N=C\Br:

atom x y z Fx Fy Fz
O1 -0.65 -1.59 -2.60 -0.02 0.03 0.05
C2 -0.98 -0.98 -1.62 0.01 -0.05 -0.05
C3 -0.85 0.52 -1.46 -0.02 0.03 0.01
C4 0.13 0.87 -0.38 -0.10 -0.01 0.00
C5 -0.12 1.07 0.96 -2.44 -0.05 1.01
C6 1.06 1.30 1.71 -0.07 0.01 0.11
C7 2.19 1.28 0.93 0.02 0.01 -0.04
S8 1.81 0.98 -0.71 0.00 0.00 0.02
N9 -1.63 -1.61 -0.53 0.00 0.01 -0.01
C10 -1.04 -2.28 0.34 0.00 0.00 0.00
Br11 0.84 -2.59 0.44 0.00 0.00 0.01
H12 -1.82 0.93 -1.20 0.02 -0.01 0.00
H13 -0.54 0.92 -2.42 0.00 0.00 0.00
H14 -1.21 1.04 1.42 2.60 0.06 -1.10
H15 1.08 1.48 2.77 0.00 0.00 0.00
H16 3.21 1.44 1.24 -0.01 -0.01 0.00
H17 -1.57 -2.78 1.14 0.00 0.00 0.01

c1ccc(Cn2cccc2)cc1:

atom x y z Fx Fy Fz
C1 -1.11 -2.96 1.19 -0.01 0.01 0.01
C2 -1.34 -1.61 1.45 -0.01 0.00 0.01
C3 -0.65 -0.63 0.74 -0.01 0.02 0.01
C4 0.27 -0.99 -0.24 0.00 -0.03 0.02
C5 1.04 0.04 -1.03 -0.01 -0.05 -0.03
N6 0.68 1.40 -0.72 0.28 -0.21 0.12

Request.
One line before this contains "0.90 3.45". Quote it in full.

Reply.
C1 -0.16 4.03 -1.08 -0.36 0.90 3.45

CHAPTER 6: MOSFET & RELATED DEVICES Part 2 MOSFET MOSFET MOSFET FUNDAMENTALS IGFET : insulating-gate field-effect transistor MISFET : Metal-insulator-semiconductor field-effect transistor MOST : Metal-oxide-semiconductor transistor Basic device parameters: • Channel length, L, (distance between two metallurgical n+ -p junction) •Channel width, Z •Oxide thickness, d •Junction depth, rj •Substrate doping, NA Perspective view of a metal-oxide-semiconductor fieldeffect transistor (MOSFET). BASIC OPERATION 1) When VG=0 : Source and drain electrodes correspond to two p-n junctions connected back to back. Zero current flow from source to drain ideally. This create an inversion layer which will be a threshold voltage, Vt prior current flow. When small positive voltage applied to gate, VG the central MOS structure is inverted and a channel is formed. Current begin to flow. 2) Low Drain Voltage : When a small drain voltage applied, electrons will flow from the source to the drain through the conducting channel. The channel acts as a resistor, and the drain current ID proportional to the drain voltage. Current flow can be controlled by using gate voltage. This create a linear region in IV curve 3) Onset On Saturation : If VD increases, the inversion layer width reduces as the VD is larger than VG. At one point, the inversion layer will disappear as the VD is enough to compensate the inversion layer strength. This point is called pinch off point and the VD saturates. 4) Beyond saturation : Beyond pinch off point, maximum number of electron will flow from source to drain. Therefore, the current saturation occur. The current flow now controlled by VG and independent of VD. The major changes is the reduction of channel length. Derivation of basic characteristics under following conditions: a) The gate structure correspond to an ideal MOS diode – no interface traps, fixed-oxide charges or work function differences. b) Only drift current considered c) Carrier mobility in the inversion layer is constant d) Doping in the channel is uniform e) Reverse leakage current is negligibly small f) The transverse field created by the gate voltage in the channel is much larger than the longitudinal field created by the drain voltage g) The gradual-channel approximation – the charges contained in the surface depletion region of the substrate are induced solely from the field created by gate voltage Figure 6.16. (a) MOSFET operated in the linear region. (b) Enlarged view of the channel. (c) Drain voltage drop along the channel. QS ( y) VG S ( y)Co QS : Total charge induced in the semiconductor per unit area y : distance from the source S(y) : surface potential at y Co=ox/d : gate capacitance per unit area Qn : charge in the inversion layer per unit area Qs: total of Qn Qsc : charge in surface depletion region per unit area we can obtain Qn Qn ( y ) Qs ( y ) Qsc ( y ) VG s ( y )Co Qsc ( y ) s ( y) 2 B V ( y) Refer fig. 16.6(c) Qsc ( y) qN AWm 2 s qN A 2 B V ( y) Conductivity of the channel at y: Channel conductance (constant mobility) : ( x) qn( x)n ( x) Z n xi Z xi g ( x)dx qn( x)dx L 0 L 0 Channel resistance of an elemental section by: dR dy dy gL Zn Qn ( y) Z n g Qn L Voltage drop across the elemental section: I D dy dV I D dR Zn Qn ( y) ID independent of y Figure 6.17. Idealized drain characteristics of a MOSFET. For VD VDsat, the drain current remains constant. For a given VG : ID increases linearly with VD then saturated The dashed line : locus of the drain voltage VDsat (ID approach a max value) Z C 2 I Dsat n o VG VT 2L 2V VDsat VG 2 B 2 1 1 G 2 Z VD 2 2 s qN A VD 2 B 3 / 2 2 B 3 / 2 I D nCo VG 2 B VD L 2 3 Co Consider linear and saturation regions (for small VD) Z I D nCo VG VT L Threshold voltage VT : Channel conductance gD : Transconductance gm : for VD VG VT 2 s qN A 2 B VT 2 B Co I D gD VD I D gm VG VG VD Z nCo VG VT L constant Z nCoVD L constant Pinch-off point : VD increased to a point that charge Qn(y) in the inversion layer at y=L number of mobile ē at the drain are reduced drastically At this point VD & ID VDsat & IDsat VD > VDsat saturation region Z C 2 I Dsat n o VG VT 2L 2VG VDsat VG 2 B 1 1 2 2 TYPES OF MOSFET Cross section, output, and transfer characteristics of four types of MOSFETs. TRESHOLD VOLTAGE Figure 6.20. Calculated threshold voltage of nchannel (VTn) and p-channel (VTp) MOSFETs as a function of impurity concentration, for devices with n+-, p+– polysilicon, and mid-gap work function gates assuming zero fixed charge. The thickness of the gate oxide is 5 nm. NMOS, n-channel MOSFET; PMOS, p-channel MOSFET. MOSFET APPLICATION MOSFET applied in the semiconductor industry for : a) VLSI Circuits b) Memory Devices ( DRAM, SRAM, Nonvolatile Memory) c) CMOS Digital Circuit d) Microprocessors Advantages of MOSFET : a) In CMOS, perfect zero current when input switch off. Good logic ‘1’ and logic ‘0’ condition. b) Ability to scale down in size. (Channel length, width, area) c) Ability to control threshold voltage when device shrink. Quick switching. d) Oxide layer between gate and channel prevent DC flow – Power Consumption. e) Low power consumption allow more components per chip surface area. DISADVANTAGES OF MOSFET Reduces VT makes MOSFET could not switched off – weak inversion layer. Interconnect capacitance between wires – device miniature reduces. Heat production impact – shrink device size, increasing device quantity. Thin oxide requirement – gate oxide tunneling leakage problem. Increased process fabrication steps – complex circuit design.